rc12345 Member


  • I am not sure this is totally relevant but I found these posts concerning women, low carb eating, and hormones. If you have the time (because I am sure you have a LOT on your plate) do you mind to give an opinion? * I know they are not actual studies :smile: *…
  • I have tried Paleo and I really liked it. It is important to remember what your goals are (after ruling out things like allergies). If you only want to lose weight, it may not matter to you how you get there- dropping calories and carbs will help you lose weight. I'm not saying its the best way, just that it is possible. I…
  • I always enjoy reading your posts, as they are so informative. Very often, I find your information to be freeing (as in reminding me that all exercise is effective, as opposed to just one in particular). Thank you!:smile:
  • Thank you everyone! I really appreciate your opinions because it helps me to hear all sides of an issue before making up my mind. One item I should have mentioned and forgot; this trainer lives in another city than my own. Therefore, he knew from the beginning I would not be able to train at his personal gym. The gym he is…
  • I haven't done this race but I plan to next year. I am interested in preparation as well.. thanks!
~~~
## Crystal structures (computed, ±0.05 eV per atom)

Sr3Ca2P3O12F
Space group P1 (No. 1), 42 atoms in the conventional cell
Cell: a = 7.096 Å, b = 9.508 Å, c = 9.534 Å, α = 119.84 °, β = 90.12 °, γ = 90.13 °
Sr ×1 at 0.2360 0.0159 0.2419
Sr ×1 at 0.7462 0.2576 0.2410
Sr ×1 at 0.7377 0.7603 0.0155
Sr ×1 at 0.7404 0.9822 0.7496
Sr ×1 at 0.9896 0.3329 0.6700
Sr ×1 at 0.4906 0.6669 0.3326
Ca ×1 at 0.4866 0.3362 0.6687
Ca ×1 at 0.9925 0.6778 0.3324
Ca ×1 at 0.2409 0.7447 0.7443
Ca ×1 at 0.2455 0.2426 0.9920
P ×1 at 0.7451 0.6018 0.6306
P ×1 at 0.7465 0.3682 0.9728
P ×1 at 0.7393 0.0342 0.4037
P ×1 at 0.2463 0.3975 0.3676
P ×1 at 0.2418 0.6291 0.0300
P ×1 at 0.2446 0.9688 0.6010
O ×1 at 0.5739 0.6800 0.7416
O ×1 at 0.5789 0.2540 0.9443
O ×1 at 0.5750 0.0698 0.3214
O ×1 at 0.0891 0.3060 0.2441
O ×1 at 0.0677 0.7390 0.0811
O ×1 at 0.0721 0.9184 0.6627
O ×1 at 0.7597 0.6608 0.5074
O ×1 at 0.7648 0.4917 0.1542
O ×1 at 0.7540 0.8506 0.3380
O ×1 at 0.2595 0.3345 0.4877
O ×1 at 0.2535 0.5242 0.8450
O ×1 at 0.2593 0.1549 0.6834
O ×1 at 0.9232 0.6482 0.7373
O ×1 at 0.9261 0.2650 0.9097
O ×1 at 0.9205 0.0996 0.3687
O ×1 at 0.4270 0.3652 0.2687
O ×1 at 0.4165 0.7381 0.0968
O ×1 at 0.4185 0.8967 0.6380
O ×1 at 0.7228 0.4162 0.5438
O ×1 at 0.7165 0.4567 0.8761
O ×1 at 0.7105 0.1248 0.5881
O ×1 at 0.2106 0.5815 0.4583
O ×1 at 0.2293 0.5253 0.1127
O ×1 at 0.2281 0.8883 0.4160
F ×1 at 0.2739 0.9926 0.9757
F ×1 at 0.7933 0.0009 0.0056
Volume 279.0 Å³ per formula unit, formation energy -70.95 eV per formula unit

---

H2NSeO4
Space group P1 (No. 1), 24 atoms in the conventional cell
Cell: a = 4.465 Å, b = 8.232 Å, c = 8.542 Å, α = 99.45 °, β = 91.63 °, γ = 91.99 °
H ×1 at 0.2294 0.0218 0.8725
H ×1 at 0.5238 0.0724 0.1885
H ×1 at 0.2493 0.5369 0.4892
H ×1 at 0.9425 0.0239 0.5779
H ×1 at 0.1950 0.2675 0.3213
H ×1 at 0.8284 0.7570 0.6930
Se ×1 at 0.7983 0.1074 0.9758
Se ×1 at 0.3037 0.3312 0.6371
Se ×1 at 0.7680 0.8039 0.3846
N ×1 at 0.6446 0.6764 0.6686
N ×1 at 0.3488 0.1770 0.3214
N ×1 at 0.2581 0.6239 0.0013
O ×1 at 0.0385 0.9636 0.8975
O ×1 at 0.6572 0.9987 0.1110
O ×1 at 0.5326 0.1158 0.8453
O ×1 at 0.9674 0.2739 0.0587
O ×1 at 0.1227 0.4422 0.5093
O ×1 at 0.9950 0.9086 0.5402
O ×1 at 0.4729 0.1834 0.4656
O ×1 at 0.5498 0.6815 0.5177
O ×1 at 0.4666 0.5631 0.0558
O ×1 at 0.0905 0.5813 0.8892
O ×1 at 0.0186 0.2206 0.6750
O ×1 at 0.9982 0.6740 0.3034
Volume 103.1 Å³ per formula unit, formation energy -3.15 eV per formula unit

## Crystal structures (±5 kJ/mol per atom)

Li6MnV3P6O24
Space group P1 (No. 1), 40 atoms in the conventional cell
Cell: a = 8.342 Å, b = 8.367 Å, c = 8.560 Å, α = 91.56 °, β = 118.35 °, γ = 118.56 °
Li ×1; neighbours 4 O at 1.92–2.09 Å
Li ×1; neighbours 4 O at 1.94–2.13 Å
Li ×1; neighbours 4 O at 1.97–2.17 Å
Li ×1; neighbours 6 O at 2.04–2.38 Å
Li ×1; neighbours 6 O at 2.02–2.47 Å
Li ×1; neighbours 4 O at 1.93–2.15 Å
Mn ×1; neighbours 6 O at 1.91–2.24 Å
V ×1; neighbours 6 O at 1.93–2.05 Å
V ×1; neighbours 6 O at 1.93–2.10 Å
V ×1; neighbours 6 O at 1.91–2.08 Å
P ×1; neighbours 4 O at 1.53 Å
P ×1; neighbours 4 O at 1.50–1.54 Å
P ×1; neighbours 4 O at 1.52–1.56 Å
P ×1; neighbours 4 O at 1.51–1.54 Å
P ×1; neighbours 4 O at 1.51–1.56 Å
P ×1; neighbours 4 O at 1.53 Å
O ×1; neighbours 1 P at 1.54 Å, 1 Li at 1.92 Å, 1 V at 1.98 Å
O ×1; neighbours 1 P at 1.53 Å, 1 V at 2.08 Å, 1 Li at 2.13 Å
O ×1; neighbours 1 P at 1.50 Å, 1 V at 1.93 Å
O ×1; neighbours 1 P at 1.54 Å, 1 Mn at 1.91 Å, 1 Li at 2.02 Å
~~~
(end of the data)
  • bottom line? It's the the friend's comfort level that should be examined here. If she feels uncomfortable in a relationship with someone who frequents strip clubs she should remove herself from the relationship. Whatever the reason, her man does not see a strip club the same way she does and that will cause major…
  • I understand. I'm 5'4 and used to wear a size 4 as well. Now my teen daughter does and I don't. It's tough for me to look at myself in the mirror because I know I could look better.
  • thank you everybody! I am using the MFP to track my calories but I really think I need more carbs than what they give you in phase one. Dunno....guess I will play with it for a little bit and see what happens. So far I am packing on the weight this week. It's so frustrating because I only get half pound losses (I am a…
  • is it possible you have an allergy to dairy? I have a water weight gain when I have dairy products. Just a thought. :) Don't know if it is applicable. :)
  • I would like to know that as well...
  • I think it is normal. Your body is still trying to adjust to the changes and it gets tired. :) That is why it is called conditioning. Sometimes you just have to tell yourself that by just "showing up" you are still moving forward (by this I mean giving it whatever you have for the day). Good job for giving it your best…
  • I am interested as well. When I bike it's normally on hills and I usually have my 30 pound son in his seat on the back of my bike (he sings when we go down hill and "broom, brooms" when we are climbing a hill. lol). I usually just add an extra 50 calories to my burn total because I am not sure what to add. :)